
Health Policy Report (11/1)

November 1, 2021

Capitol Hill Update

Both chambers of Congress cleared another short-term funding measure for federal surface transportation programs as Democrats again failed to reach consensus on a path forward for President Joe Biden’s legislative agenda. Despite renewed optimism that the bipartisan infrastructure deal would pass last week, Democratic lawmakers did not fully coalesce behind an updated framework for the President’s Build Back Better Act (BBBA) — a prerequisite for progressives’ support for the Senate-passed infrastructure deal. With a new surface transportation deadline of December 3, Democrats have effectively reset the “shot clock” on floor timing for both the Senate-passed infrastructure deal and reconciliation package — thus providing additional wiggle room for last-minute negotiations and tweaks. 

Despite punting the surface transportation deadline, Democratic leadership is pushing to finalize legislative text of the BBBA as soon as today. Votes on both the reconciliation package and infrastructure deal could occur as early as Tuesday if there is enough buy-in from the totality of the Democratic caucus, although that date appears increasingly in doubt. Additionally, reports out of Capitol Hill suggest that a provision on prescription drug price reform could get added in after House and Senate Democrats spent the weekend deliberating a package that would include drug pricing negotiation, a Medicare Part D redesign, and rebates.

____________
## Geometry and vibrations (calculated, gas phase, Å, at the energy minimum)

### ClCc1cccc(Br)c1, C7H6BrCl

Frequencies (harmonic, cm-1): 21, 99, 170, 191, 272, 318, 367, 438, 510, 587, 678, 698, 736, 806, 870, 903, 925, 928, 995, 1016, 1096, 1116, 1171, 1187, 1240, 1297, 1313, 1336, 1462, 1497, 1514, 1622, 1645, 3100, 3164, 3184, 3198, 3201, 3218
Zero-point energy: 68.7 kcal/mol
Entropy at 298.15 K (vibrations below 60 cm^-1 counted as 60): 393.0 J/(mol K)
Rotational constants (GHz): 1.900, 0.433, 0.369

15
ClCc1cccc(Br)c1
H 2.748 0.665 -0.099
C -0.447 -1.796 -0.123
H -2.576 -1.763 -0.459
H 1.782 2.147 -0.234
C -1.737 0.207 -0.326
C -0.601 0.982 -0.147
H -0.672 2.060 -0.152
C 0.629 0.356 0.045
C -1.678 -1.180 -0.316
C 1.859 1.180 0.252
Br -3.402 1.059 -0.591
H -0.388 -2.875 -0.114
H 1.655 -1.519 0.211
Cl 2.126 1.512 1.997
C 0.701 -1.035 0.056

### BrCCc1cccc(Cc2ccccc2)c1, C15H15Br

Frequencies (harmonic, cm-1): 10, 17, 23, 57, 73, 80, 176, 195, 215, 265, 279, 324, 384, 410, 443, 468, 528, 556, 567, 627, 629, 684, 712, 718, 744, 762, 775, 814, 836, 859, 900, 919, 927, 942, 956, 987, 992, 993, 1005, 1018, 1019, 1050, 1062, 1097, 1106, 1139, 1172, 1175, 1188, 1197, 1199, 1231, 1235, 1267, 1291, 1312, 1337, 1343, 1351, 1358, 1366, 1473, 1483, 1485, 1492, 1500, 1525, 1533, 1632, 1637, 1652, 1657, 3036, 3058, 3081, 3098, 3108, 3155, 3168, 3169, 3170, 3170, 3176, 3186, 3196, 3199, 3208
Zero-point energy: 161.0 kcal/mol
Entropy at 298.15 K (vibrations below 60 cm^-1 counted as 60): 519.2 J/(mol K)
Rotational constants (GHz): 0.488, 0.201, 0.153

31
BrCCc1cccc(Cc2ccccc2)c1
H -1.712 -2.350 0.111
C 2.584 -1.208 1.762
C 0.219 -3.117 -0.513
H 0.763 -4.058 -0.443
Br -2.178 -4.693 -0.548
C -2.003 2.670 -1.844
C 1.017 -1.999 0.105
C -0.962 2.255 0.696
H 3.265 -1.409 2.577
H 0.037 -2.918 -1.569
C 0.839 -0.687 -0.324
H -2.402 2.829 -2.836
H -2.945 2.643 1.406
H -0.560 2.084 1.686
H 1.852 1.906 -1.183
H 2.043 -3.269 1.500
H -0.010 2.287 -2.548
H 2.935 0.911 1.793
H -3.878 3.011 -0.858
H 0.147 -0.483 -1.134
C 1.524 0.373 0.271
C 1.332 1.786 -0.230
C -1.111 -3.248 0.207
C -0.119 2.153 -0.413
C 1.897 -2.252 1.158
H 1.802 2.475 0.473
C -2.306 2.564 0.538
C -2.832 2.772 -0.735
C 2.397 0.099 1.321
H -0.980 -3.490 1.257
C -0.654 2.363 -1.681

### C#CCCc1cccc(-c2ccccc2)c1, C16H14

Frequencies (harmonic, cm-1): 22, 42, 60, 88, 111, 136, 171, 257, 282, 308, 324, 343, 404, 413, 466, 505, 515, 548, 623, 625, 638, 643, 650, 710, 717, 722, 770, 810, 837, 842, 860, 911, 920, 939, 961, 990, 993, 1003, 1005, 1015, 1019, 1040, 1050, 1075, 1101, 1114, 1173, 1182, 1191, 1202, 1219, 1246, 1298, 1322, 1325, 1346, 1354, 1360, 1378, 1457, 1481, 1489, 1495, 1519, 1542, 1622, 1637, 1651, 1658, 2175, 3044, 3051, 3088, 3104, 3168, 3175, 3179, 3181, 3184, 3189, 3197, 3200, 3207, 3464
Zero-point energy: 154.9 kcal/mol
Entropy at 298.15 K (vibrations below 60 cm^-1 counted as 60): 490.9 J/(mol K)
Rotational constants (GHz): 0.923, 0.334, 0.259

30
C#CCCc1cccc(-c2ccccc2)c1
C 0.807 -1.214 -2.876
H 1.471 -3.738 0.843
C -1.842 -0.477 3.165
C -2.498 1.825 2.950
H 0.974 -0.867 -3.896
C 1.968 -2.148 -2.492
H -3.057 2.679 3.306
C 1.420 1.129 -2.192
C 1.349 2.198 -1.308
H -0.501 -1.213 1.661
C -1.074 -0.365 2.012
C -0.179 0.956 0.093
C 1.607 -3.286 -0.108
C 0.556 2.114 -0.170
H 1.919 3.096 -1.500
H -1.705 2.872 1.257
C 0.693 -0.036 -1.950
C -1.730 1.936 1.797
H 2.042 1.199 -3.077
C -2.557 0.618 3.638
H -0.683 -1.001 -0.628
H 2.073 -2.926 -3.249
H 0.527 2.938 0.529
C 1.780 -2.777 -1.187
____________
-- end --

New Reconciliation Framework Includes Pared Back Health Provisions

On Thursday morning, President Joe Biden released a framework (fact sheet; TRP analysis) for the Democrats’ $1.75 trillion reconciliation package. After months of negotiations between progressive and moderate Democrats, the package has been whittled down from $3.5 trillion in an effort to garner support from centrists. The framework notably does not include most of the initial package’s drug pricing provisions, though details on whether any such policies will eventually be included have yet to be revealed. Ultimately, the framework is still subject to negotiation within the party ranks, though the administration has expressed confidence that this outline can pass both the House and Senate. 

In September, House Democrats on the Ways & Means and Energy & Commerce Committees introduced (H.R. 5376) a $3.5 trillion reconciliation bill called the Build Back Better Act (BBBA). The House never brought the bill to the floor for a vote due to intraparty disagreements. Since then, congressional Democrats and the White House have been in fierce negotiations to hammer out a compromise deal. In particular, centrists Sens. Joe Manchin (D-WV) and Kyrsten Sinema (D-AZ) have been spearheading cuts to the House-approved language, clashing with progressive lawmakers who have pushed for a more ambitious reconciliation package.   

It remains to be seen whether there will be buy-in from the totality of the Democratic caucus given some of the omissions in the final package. Notably, the updated framework does not include a paid family and medical leave provision nor drug pricing provisions, which is drawing the ire of progressive Democrats who have pushed for a more ambitious size and scope for many of the reconciliation priorities. The House Rules Committee met later on Thursday and released preliminary text (section-by-section) of the package. 

HHS Set to Cut Trump-Era Oversight Rule

On Thursday, the Department of Health and Human Services (HHS) issued a proposed rule which seeks to repeal the Trump-era final rule entitled, “Securing Updated and Necessary Statutory Evaluations Timely” (SUNSET final rule) published on January 19, 2021. Under the SUNSET final rule, all HHS regulations — subject to certain exceptions — are rendered ineffective: (1) two calendar years after the year that the SUNSET rule first became effective; (2) ten calendar years after the year of the regulation’s publication; or (3) ten calendar years after the last year in which HHS conducted a detailed review or assessment of that regulation. The SUNSET final rule provides that HHS must amend or rescind a regulation within a specified timeframe if necessitated by a detailed review or assessment of that regulation and requires that these reviews and assessments be posted on both the Federal Register and the HHS website with an opportunity for public comment.

On March 19, 2021, HHS postponed implementation of the SUNSET final rule from March 22, 2021, to March 22, 2022, due to pending litigation. Today’s proposed rule comes as a result of concerns raised by stakeholders regarding the validity of its provisions as well as concerns from HHS regarding its implementation.  

In Thursday’s proposed rule to rescind the SUNSET final rule, HHS claims that implementation of the SUNSET final rule would result in an administrative burden on the Department and its related agencies, thus diverting resources away from critical public health matters. HHS stipulated that the automatic expiration of its regulations holds the potential for public harm and that the sudden expiration of regulations would also potentially harm small entities by creating an undue and disproportionate burden. Further, HHS claimed that the definitions and exceptions in the final rule are ambiguous, therefore risking the automatic expiration of many regulations as a result. Stakeholder comments raised questions surrounding the final rule and its consistency with the Administrative Procedure Act (APA), which HHS claimed merit further consideration. 

HHS determined that repealing the SUNSET final rule would generate cost savings for both the Department and the public due to a reduction in administrative burden. Further, the proposed rule would reduce any regulatory uncertainty from the potential automatic expiration of rules. HHS determined that the SUNSET final rule should be entirely withdrawn, but also requested comment on whether it should consider modifying the final rule, instead. Stakeholders will have 60 days to submit comments on the proposed rule once it is published in the Federal Register, which is expected to take place on October 29, 2021. 

NIH, FDA Build Coalition to Target Treatments for Rare Diseases

On Wednesday, the Food and Drug Administration (FDA) and National Institutes of Health (NIH) joined forces with ten pharmaceutical companies and five non-profits in an effort to expedite gene therapies for rare disease patients. The new Bespoke Gene Therapy Consortium (BGTC) is part of the NIH’s Accelerating Medicines Partnership (AMP) program and will receive $76 million from NIH and its private partners over five years to execute its mission. Roughly $39.5 million will come from NIH and its partner agencies, and the National Center for Advancing Translational Sciences (NCATS) will contribute $8 million. NCATS is the lead NIH partner on the project, and it developed the Platform Vector Gene Therapy program.

The NIH highlighted the necessity of the program, citing that only two heritable diseases have FDA-approved gene therapies, out of about 7,000 rare diseases. The agency asserts that cultivating a standard therapeutic development model to include gene delivery technology can save time and money throughout the development process, as developing rare diseases therapies is notoriously cumbersome and expensive. Additionally, patchwork regulatory standards and limited access to tools and technology create additional hurdles for developers. These roadblocks compound inherent problems with incentivizing rare disease treatment initiatives, such as the small market for the products. The BGTC will also work to streamline the approval process for promising therapies, including clarification of preclinical testing guidelines. 

A standardized development model with a common gene delivery vector can aid in alleviating many development issues. One of BGTC’s key goals will be to break down the adeno-associated virus (AAV), a common gene vector, to help developers understand how to produce AAV and enhance its clinical benefit. On the clinical side of the project, research will fund about five clinical trials focused on different rare diseases that already have a strong foundation to initiate clinical studies but do not have therapies in development.

HHS Unveils Plan to Address Drug Overdoses

The Department of Health and Human Services (HHS) announced a new drug overdose prevention plan last week. The Overdose Prevention Strategy consists of a four-pronged approach to tackle: (1) primary prevention; (2) harm reduction; (3) evidence-based treatment; and (4) recovery support. The timing of this unveiling comes on the heels of a report which found that more than 840,000 people died of an overdose between 1999 and 2019. Notably, 93,000 of these deaths took place during the COVID-19 pandemic. HHS noted that addressing overdoses is a “top priority” for the agency. 

To improve harm reduction, the administration plans to focus on developing testing strips that detect fentanyl, as well as facilitating safe syringe practices and increasing access to naloxone — an overdose reversal drug. HHS’s plans for prevention include targeted advancements in pain management procedures to mitigate “clinically inappropriate” treatment regimens. So far, these tools include a focus on the Center for Disease Control’s (CDC’s) opioid prescribing guidelines and Substance Abuse and Mental Health Services Administration’s (SAMHSA’s) new Strategic Prevention Framework for Prescription Drugs (SPF Rx). Improving access to treatment and recovery is also at the forefront of the program’s goals. Parallel to HHS’s efforts, the CDC announced a new educational campaign to reduce opioid deaths that will target 18-to 34-year-olds.